== Data ==
____________
# Crystal structures (computed, ±0.05 eV per atom)

TbCl3
Space group Cmcm (No. 63), 16 atoms in the conventional cell
Cell: a = 3.838 Å, b = 11.708 Å, c = 8.439 Å
Tb ×4 at 0.0000 0.2572 0.7500; neighbours 8 Cl at 2.67–2.89 Å
Cl ×8 at 0.5000 0.1476 0.5661; neighbours 3 Tb at 2.78–2.89 Å
Cl ×4 at 0.0000 0.0846 0.2500; neighbours 2 Tb at 2.67 Å
Volume 94.8 Å³ per formula unit, formation energy -10.47 eV per formula unit

---

VCr2MnTe4
Space group P2/m (No. 10), 8 atoms in the conventional cell
Cell: a = 6.418 Å, b = 3.978 Å, c = 7.359 Å, β = 94.52 °
Mn ×1 at 0.0000 0.5000 0.5000; neighbours 6 Te at 2.86–2.91 Å, 2 Cr at 3.21 Å
V ×1 at 0.0000 0.0000 0.0000; neighbours 6 Te at 2.84 Å, 2 Cr at 3.21 Å
Cr ×1 at 0.5000 0.0000 0.0000; neighbours 6 Te at 2.77–3.01 Å, 2 V at 3.21 Å
Cr ×1 at 0.5000 0.5000 0.5000; neighbours 6 Te at 2.76–3.10 Å, 2 Mn at 3.21 Å
Te ×2 at 0.2450 0.5000 0.8412; neighbours 3 Cr at 2.77–3.10 Å, 2 V at 2.84 Å, 1 Mn at 2.86 Å
Te ×2 at 0.2547 0.0000 0.3329; neighbours 3 Cr at 2.76–3.01 Å, 1 V at 2.84 Å, 2 Mn at 2.91 Å
Volume 187.3 Å³ per formula unit, formation energy -2.67 eV per formula unit

---

LiPm2Al
Space group Fm-3m (No. 225), 16 atoms in the conventional cell
Cell: a = 7.386 Å
Li ×4 at 0.0000 0.0000 0.0000; neighbours 8 Pm at 3.20 Å
Pm ×8 at 0.2500 0.2500 0.2500; neighbours 4 Al at 3.20 Å, 4 Li at 3.20 Å, 6 Pm at 3.69 Å
Al ×4 at 0.5000 0.5000 0.5000; neighbours 8 Pm at 3.20 Å
Volume 100.8 Å³ per formula unit, formation energy -0.87 eV per formula unit

---

Mg2CeEr
Space group Fm-3m (No. 225), 16 atoms in the conventional cell
Cell: a = 7.629 Å
Ce ×4 at 0.0000 0.5000 0.0000; neighbours 8 Mg at 3.30 Å, 6 Er at 3.81 Å
Er ×4 at 0.0000 0.0000 0.0000; neighbours 8 Mg at 3.30 Å, 6 Ce at 3.81 Å
Mg ×8 at 0.2500 0.2500 0.2500; neighbours 4 Er at 3.30 Å, 4 Ce at 3.30 Å
Volume 111.0 Å³ per formula unit, formation energy -0.37 eV per formula unit
____________

== Task ==
Write out the material further up again, unchanged.

== Answer ==
# Crystal structures (computed, ±0.05 eV per atom)

TbCl3
Space group Cmcm (No. 63), 16 atoms in the conventional cell
Cell: a = 3.838 Å, b = 11.708 Å, c = 8.439 Å
Tb ×4 at 0.0000 0.2572 0.7500; neighbours 8 Cl at 2.67–2.89 Å
Cl ×8 at 0.5000 0.1476 0.5661; neighbours 3 Tb at 2.78–2.89 Å
Cl ×4 at 0.0000 0.0846 0.2500; neighbours 2 Tb at 2.67 Å
Volume 94.8 Å³ per formula unit, formation energy -10.47 eV per formula unit

---

VCr2MnTe4
Space group P2/m (No. 10), 8 atoms in the conventional cell
Cell: a = 6.418 Å, b = 3.978 Å, c = 7.359 Å, β = 94.52 °
Mn ×1 at 0.0000 0.5000 0.5000; neighbours 6 Te at 2.86–2.91 Å, 2 Cr at 3.21 Å
V ×1 at 0.0000 0.0000 0.0000; neighbours 6 Te at 2.84 Å, 2 Cr at 3.21 Å
Cr ×1 at 0.5000 0.0000 0.0000; neighbours 6 Te at 2.77–3.01 Å, 2 V at 3.21 Å
Cr ×1 at 0.5000 0.5000 0.5000; neighbours 6 Te at 2.76–3.10 Å, 2 Mn at 3.21 Å
Te ×2 at 0.2450 0.5000 0.8412; neighbours 3 Cr at 2.77–3.10 Å, 2 V at 2.84 Å, 1 Mn at 2.86 Å
Te ×2 at 0.2547 0.0000 0.3329; neighbours 3 Cr at 2.76–3.01 Å, 1 V at 2.84 Å, 2 Mn at 2.91 Å
Volume 187.3 Å³ per formula unit, formation energy -2.67 eV per formula unit

---

LiPm2Al
Space group Fm-3m (No. 225), 16 atoms in the conventional cell
Cell: a = 7.386 Å
Li ×4 at 0.0000 0.0000 0.0000; neighbours 8 Pm at 3.20 Å
Pm ×8 at 0.2500 0.2500 0.2500; neighbours 4 Al at 3.20 Å, 4 Li at 3.20 Å, 6 Pm at 3.69 Å
Al ×4 at 0.5000 0.5000 0.5000; neighbours 8 Pm at 3.20 Å
Volume 100.8 Å³ per formula unit, formation energy -0.87 eV per formula unit

---

Mg2CeEr
Space group Fm-3m (No. 225), 16 atoms in the conventional cell
Cell: a = 7.629 Å
Ce ×4 at 0.0000 0.5000 0.0000; neighbours 8 Mg at 3.30 Å, 6 Er at 3.81 Å
Er ×4 at 0.0000 0.0000 0.0000; neighbours 8 Mg at 3.30 Å, 6 Ce at 3.81 Å
Mg ×8 at 0.2500 0.2500 0.2500; neighbours 4 Er at 3.30 Å, 4 Ce at 3.30 Å
Volume 111.0 Å³ per formula unit, formation energy -0.37 eV per formula unit